Digital Forensics Challenge 2021 Writeup (205 — Diagnosis)

Williams Kosasi
11 min readSep 16, 2021


This is the writeup I submitted for problem 205 on Digital Forensics Challenge 2021 held by Korea Institute of Information Security & Cryptology (KIISC). My team name is trying2learn and the score I got from this problem is 160 out of 200. This writeup was posted here after the deadline of this problem for fair competition.


Analyze the given file and answer the question.
1. On which system was the given file collected? (Model name) (10 points)
2. What is the time zone of the operating system installed on the system? (10 points)
3. What search engines did the user visit and what queries did the user entered using the Edge browser? (30 points)
4. List all programs installed on “2021–07–28” (UTC+0). (30 points)
5. List all wireless networks connected to the system. (50 points)
— Authentication Algorithm
— AP Manufacturer
— AP Model Name
6. Identify the information of the external storage device mounted at “J:\”. (70 points)
— Manufacturer
— Model
— Serial Number
— Volume Serial Number
— Volume Creation Time
— FileSystem
— Connected Date/Time
— Disconnected Date/Time
File Given

Tool Used

DB Browser for SQLite, HxD Hex Editor, and DCode are the tools that will be used to answer this problem.


To analyze the given file, we need to extract Diagnosis.7z file. After extracting the file, we will find a folder named ProgramData. Next, we must find the artifact inside this folder that can help us solve these problems. After analyzing the folder, we found an artifact named “EventTranscript.db” located in ProgramData\Microsoft\Diagnosis\EventTranscript\EventTranscript.db. This artifact can be used to help us solve the problems. We can use DB Browser for SQLite tool to help us open this file. After opening the tool, we can go to Open Database -> browse for EventTranscript.db. We will focus on a table named events_persisted. We can see that there is a column named payload from this table, so all the payloads were recorded here.

To find the system that collected this file, we can look at any payload exist in events_persisted table. We will try to look at the first row and see the payload in JSON mode. From this payload, we can see that there is information about “ext”. Inside “ext”, we can see that the operating system used is Windows and the version is 10.0.19043.1110.amd64fre.vb_release.191206–1406. We can also see that the device class is Windows.Desktop, the device manufacturer is LG Electronics, and the model is 17ZD90N-VX7BK. So, the model name of the system that collect this file is 17ZD90N-VX7BK. This information is shown in Figure 1.

Figure 1. Snippet of “ext” from the first payload in JSON mode from events_persisted table on EventTranscript.db.

First Problem Solved

As shown in Figure 1, we can also see that there is information regarding the time zone inside “loc”. So, the time zone of the operating system installed on the system is UTC+9.

Second Problem Solved

Next, we need to find the search engine that the user visited and the queries that the user entered using the Edge browser. This is something related to browsing history. If we look at tag_description table on EventTranscript.db, we can see that browsing history tag_id is “1”. From EventTranscript.db, we can also see that there is a table named event_tags that has full_event_name_hash and tag_id columns. On events_persisted table, there is a column named full_event_name_hash too. So, we can make a query that can show all payloads related to browsing history on Edge browser from events_persisted table. The query is as follows:

select events_persisted.payload from events_persisted join event_tags on events_persisted.full_event_name_hash = event_tags.full_event_name_hash where event_tags.tag_id=1 and events_persisted.payload LIKE ‘%edge%’

There will be 2374 rows shown as result. After analyzing the payloads, there are 7 payloads with full_event_name “Aria.218d658af29e41b6bc37144bd03f018d.Microsoft.WebBrowser.HistoryJournal.HJ_HistoryAddUrl”. These payloads interest us because it contains the queries that the user entered. We will view these payloads in JSON mode again and look at the “navigationUrl” on “data” because “navigationUrl” value is the query that the user entered. Below are the queries that the user entered.








To make sure that all the queries are entered on Edge browser, we can look at each “data” -> “app” -> ”name”. If the name is msedge then it means that the query is entered using Edge browser. After checking all the payloads, it is confirmed that all the queries are entered using Edge browser. Actually, from these 7 payloads, there are also information about the “referUrl” but we won’t use this because it might not be entered by the user. From the 2374 rows, we can also see that there are payloads with full_event_name Aria.218d658af29e41b6bc37144bd03f018d.Microsoft.WebBrowser.HistoryJournal.HJ_BeforeNavigateExtended and Aria.218d658af29e41b6bc37144bd03f018d.Microsoft.WebBrowser.HistoryJournal.HJ_NavigateCompleteExtended. Both full_event_name also contains information about “navigationUrl”, but we cannot make sure that these queries are entered by the user because the queries might be the one entered automatically. For example, if we want to open a web page but the web page can only be opened if the user is logged in and we are not logged in yet then we will be taken to the login page. The query to login page is done automatically not by the user. So, the query is not entered by the user. Therefore, we will not use “navigationUrl” value from payloads with one of two full_event_name mentioned before. The queries that the user entered using Edge browser are the 7 queries mentioned before.

Third Problem Solved

Next, we need to list all programs installed on 2021–07–28 UTC+0. If we look at tag_description table, we can see that Software Setup and Inventory tag_id is “31”. So, we can make a query that can show all payloads in 2021–07–28 related to Software Setup and Inventory. The query is as follows:

select events_persisted.payload, events_persisted.full_event_name from events_persisted join event_tags on events_persisted.full_event_name_hash = event_tags.full_event_name_hash where event_tags.tag_id=31 and events_persisted.payload LIKE ‘%2021–07–28%’

As we can see from the query above, 2021–07–28 is used as filter on the payload because it can be used to only show the payloads which “time” is 2021–07–28. The “time” format is already in UTC+0.

After executing the query, there will be 20 payloads shown with full_event_name Microsoft.Windows.Inventory.Core.InventoryApplicationAdd. These payloads interest us because it can show us all the installed programs. We can look at the “data” -> “Name” of each payload to find the program name. Below is the list of all program installed on 2021–07–28.

1. HashTab

2. Microsoft.MicrosoftEdge.Stable

3. AppUp.IntelGraphicsExperience

4. Microsoft.Getstarted

5. Microsoft.Office.OneNote

6. Microsoft Visual C++ 2008 Redistributable — x64 9.0.30729.4148

7. AccessData FTK Imager

8. Microsoft Visual C++ 2019 X64 Minimum Runtime — 14.24.28127

9. VMware Player

10. Microsoft Visual C++ 2019 X64 Additional Runtime — 14.24.28127

11. Chrome

12. Microsoft Edge

13. Microsoft Visual C++ 2008 Redistributable — x86 9.0.30729.4148

-- a data listing --
~~~
## Relaxed crystal structure (calculated, machine-learned potential, ±0.07 eV/atom)

### CsNp3
Space group Fm-3m (No. 225), 16 atoms in the conventional cell
Cell: a = 8.036 Å
Cs ×4 at 0.5000 0.0000 0.5000; neighbours 14 Np at 3.48–4.02 Å, 12 Cs at 5.68 Å
Np ×8 at 0.2500 0.7500 0.7500; neighbours 10 Np at 3.48–4.02 Å, 4 Cs at 3.48 Å
Np ×4 at 0.5000 0.5000 0.5000; neighbours 8 Np at 3.48 Å, 6 Cs at 4.02 Å
Volume 129.8 Å³ per formula unit, formation energy 1.195 eV/atom
Same arrangement of atoms: AcNb3, ThTc3, SmRe3, TbTa3

-----

Solid-state reactions, energies at 0 K (calculated, from a machine-learned potential)

Sc2Se3 + 2 LuBr3 -> 2 ScBr3 + Lu2Se3
Formation energies (kcal/mol): Sc2Se3 −227.1; LuBr3 −183.6; ScBr3 −169.9; Lu2Se3 −244.4.
ΔE = 2×(−169.9) + 1×(−244.4) − 1×(−227.1) − 2×(−183.6) ≈ 10 ± 9 kcal/mol

2 YBr3 + Gd2Te3 -> Y2Te3 + 2 GdBr3
Formation energies (kcal/mol): YBr3 −199.3; Gd2Te3 −189.0; Y2Te3 −194.0; GdBr3 −193.8.
ΔE = 1×(−194.0) + 2×(−193.8) − 2×(−199.3) − 1×(−189.0) ≈ 6 ± 9 kcal/mol

2 Nd2S3 + 3 HfTe2 -> 2 Nd2Te3 + 3 HfS2
Formation energies (kcal/mol): Nd2S3 −279.2; HfTe2 −68.5; Nd2Te3 −198.7; HfS2 −123.1.
ΔE = 2×(−198.7) + 3×(−123.1) − 2×(−279.2) − 3×(−68.5) ≈ −3 ± 13 kcal/mol

Li3N + NdBr3 -> 3 LiBr + NdN
Formation energies (kcal/mol): Li3N −40.1; NdBr3 −201.2; LiBr −82.4; NdN −72.8.
ΔE = 3×(−82.4) + 1×(−72.8) − 1×(−40.1) − 1×(−201.2) ≈ −79 ± 6 kcal/mol

Be3N2 + 3 CaCl2 -> 3 BeCl2 + Ca3N2
Formation energies (kcal/mol): Be3N2 −143.64; CaCl2 −191.41; BeCl2 −119.70; Ca3N2 −97.22.
ΔE = 3×(−119.70) + 1×(−97.22) − 1×(−143.64) − 3×(−191.41) ≈ 262 ± 11 kcal/mol

3 Na2O + 2 GaCl3 -> 6 NaCl + Ga2O3
Formation energies (kcal/mol): Na2O −98.94; GaCl3 −124.78; NaCl −98.66; Ga2O3 −262.62.
ΔE = 6×(−98.66) + 1×(−262.62) − 3×(−98.94) − 2×(−124.78) ≈ −308 ± 7 kcal/mol

2 La2S3 + Zr3N4 -> 4 LaN + 3 ZrS2
Formation energies (kcal/mol): La2S3 −287.1; Zr3N4 −271.7; LaN −65.1; ZrS2 −120.6.
ΔE = 4×(−65.1) + 3×(−120.6) − 2×(−287.1) − 1×(−271.7) ≈ 224 ± 13 kcal/mol

LiI + RbCl -> LiCl + RbI
Formation energies (kcal/mol): LiI −65.03; RbCl −104.22; LiCl −98.00; RbI −79.70.
ΔE = 1×(−98.00) + 1×(−79.70) − 1×(−65.03) − 1×(−104.22) ≈ −8 ± 0.7 kcal/mol

4 YN + 3 HfBr4 -> 4 YBr3 + Hf3N4
Formation energies (kcal/mol): YN −89; HfBr4 −169; YBr3 −199; Hf3N4 −285.
ΔE = 4×(−199) + 1×(−285) − 4×(−89) − 3×(−169) = −218 ± 18 kcal/mol

3 Cs2O + Al2S3 -> 3 Cs2S + Al2O3
Formation energies (kcal/mol): Cs2O −81.1; Al2S3 −152.5; Cs2S −86.3; Al2O3 −402.7.
ΔE = 3×(−86.3) + 1×(−402.7) − 3×(−81.1) − 1×(−152.5) ≈ −266 ± 7 kcal/mol


Crystal structures (±5 kJ/mol per atom)

ScSi
Space group Cmcm (No. 63), 8 atoms in the conventional cell
Cell: a = 3.971 Å, b = 9.839 Å, c = 3.645 Å
Sc ×4 at 0.0000 0.3609 0.7500; neighbours 7 Si at 2.75–2.94 Å, 10 Sc at 3.29–3.97 Å
Si ×4 at 0.0000 0.0817 0.7500; neighbours 2 Si at 2.43 Å, 7 Sc at 2.75–2.94 Å
Volume 35.6 Å³ per formula unit, formation energy -164 kJ/mol

Sc5Si3
Space group P6_3/mcm (No. 193), 16 atoms in the conventional cell
Cell: a = 7.849 Å, c = 5.793 Å
Sc ×6 at 0.0000 0.7592 0.7500; neighbours 5 Si at 2.71–3.14 Å, 10 Sc at 3.27–3.46 Å
Sc ×4 at 0.3333 0.6667 0.5000; neighbours 6 Si at 2.81 Å, 8 Sc at 2.90–3.37 Å
Si ×6 at 0.3956 0.0000 0.7500; neighbours 9 Sc at 2.71–3.14 Å
Volume 154.6 Å³ per formula unit, formation energy -623 kJ/mol
Same arrangement of atoms: Ti5Si3, Lu5Pb3, Er5Si3, Pr5Sb3

Sc5Si4
Space group Pnma (No. 62), 36 atoms in the conventional cell
Cell: a = 6.868 Å, b = 13.571 Å, c = 7.185 Å
~~~
(end of the data)

14. Microsoft Visual C++ 2019 X86 Minimum Runtime — 14.24.28127

<<<
## Crystal structures (computed, ±0.05 eV per atom)

### AlSnW2O8
Space group P1 (No. 1), 12 atoms in the conventional cell
Cell: a = 4.800 Å, b = 5.303 Å, c = 6.184 Å, α = 113.22 °, β = 102.42 °, γ = 94.35 °
Al ×1 at 0.5340 0.1473 0.8897; neighbours 4 O at 1.78–1.84 Å
Sn ×1 at 0.0008 0.7271 0.8987; neighbours 7 O at 2.17–2.71 Å
W ×1 at 0.2736 0.5958 0.3835; neighbours 6 O at 1.81–2.10 Å
W ×1 at 0.8123 0.0248 0.4366; neighbours 7 O at 1.81–2.21 Å
O ×1 at 0.3570 0.3594 0.1114; neighbours 1 W at 1.81 Å, 1 Al at 1.82 Å
O ×1 at 0.1197 0.3607 0.4936; neighbours 2 W at 1.82–2.09 Å, 1 Sn at 2.71 Å
O ×1 at 0.4282 0.9060 0.2878; neighbours 2 W at 1.81–2.09 Å, 1 Sn at 2.58 Å
O ×1 at 0.1964 0.9585 0.6485; neighbours 1 Al at 1.84 Å, 2 W at 2.10–2.16 Å, 1 Sn at 2.59 Å
O ×1 at 0.7639 0.0352 0.0892; neighbours 1 Al at 1.78 Å, 1 W at 2.13 Å, 1 Sn at 2.17 Å
O ×1 at 0.7419 0.2897 0.7386; neighbours 1 Al at 1.81 Å, 1 W at 1.96 Å, 1 Sn at 2.26 Å
O ×1 at 0.6519 0.7568 0.5973; neighbours 2 W at 1.90–2.21 Å, 1 Sn at 2.29 Å
O ×1 at 0.9201 0.6601 0.2290; neighbours 2 W at 1.89–2.03 Å, 1 Sn at 2.31 Å
Volume 139.0 Å³ per formula unit, formation energy -25.67 eV per formula unit

### Hg2PCl2
Space group C2/m (No. 12), 20 atoms in the conventional cell
Cell: a = 8.636 Å, b = 7.924 Å, c = 7.617 Å, β = 117.05 °
Hg ×4 at 0.7500 0.2500 0.5000; neighbours 2 P at 2.41 Å, 2 Cl at 3.19 Å
Hg ×4 at 0.7886 0.5000 0.0697; neighbours 1 P at 2.40 Å, 5 Cl at 2.40–3.17 Å
P ×4 at 0.8588 0.5000 0.4127; neighbours 1 P at 2.18 Å, 3 Hg at 2.40 Å
Cl ×4 at 0.0000 0.7238 0.0000; neighbours 4 Hg at 2.76–3.17 Å
Cl ×4 at 0.3951 0.5000 0.2804; neighbours 3 Hg at 2.40–3.19 Å
Volume 116.1 Å³ per formula unit, formation energy -2.83 eV per formula unit

### MgMn6O10F2
Space group P1 (No. 1), 19 atoms in the conventional cell
Cell: a = 5.528 Å, b = 5.704 Å, c = 6.867 Å, α = 70.94 °, β = 74.63 °, γ = 82.34 °
Mg ×1 at 0.3387 0.8332 0.1636; neighbours 1 F at 1.91 Å, 5 O at 1.95–2.09 Å
Mn ×1 at 0.6713 0.6412 0.8349; neighbours 5 O at 1.81–2.00 Å, 1 F at 1.94 Å, 1 Mn at 2.77 Å
Mn ×1 at 0.2969 0.3647 0.6736; neighbours 5 O at 1.89–2.23 Å
Mn ×1 at 0.7364 0.5992 0.3392; neighbours 5 O at 1.90–2.02 Å
Mn ×1 at 0.3306 0.3415 0.1638; neighbours 5 O at 1.78–1.95 Å, 1 F at 1.96 Å, 1 Mn at 2.77 Å
Mn ×1 at 0.9844 0.0007 0.5153; neighbours 4 O at 1.90–2.00 Å, 2 F at 2.07–2.22 Å
Mn ×1 at 0.9350 0.0474 0.0036; neighbours 5 O at 1.87–2.04 Å
O ×1 at 0.0006 0.6671 0.6941; neighbours 3 Mn at 1.82–2.23 Å
O ×1 at 0.9564 0.8599 0.2919; neighbours 3 Mn at 1.94–2.00 Å, 1 Mg at 2.07 Å
O ×1 at 0.5940 0.5241 0.6356; neighbours 3 Mn at 1.87–1.90 Å
O ×1 at 0.2517 0.1876 0.9773; neighbours 3 Mn at 1.93–1.96 Å, 1 Mg at 2.08 Å
O ×1 at 0.0506 0.1440 0.7092; neighbours 3 Mn at 1.87–1.90 Å
O ×1 at 0.7169 0.7897 0.0487; neighbours 3 Mn at 1.92–2.00 Å, 1 Mg at 2.04 Å
O ×1 at 0.4098 0.4791 0.3635; neighbours 3 Mn at 1.95 Å, 1 Mg at 2.09 Å
O ×1 at 0.9995 0.3221 0.3149; neighbours 3 Mn at 1.85–2.02 Å
O ×1 at 0.3182 0.6427 0.9787; neighbours 2 Mn at 1.78–1.94 Å, 1 Mg at 1.95 Å
O ×1 at 0.6756 0.3338 0.0248; neighbours 3 Mn at 1.81–2.04 Å
F ×1 at 0.3866 0.0037 0.3474; neighbours 1 Mg at 1.91 Å, 2 Mn at 1.96–2.22 Å
F ×1 at 0.6087 0.9807 0.6700; neighbours 2 Mn at 1.94–2.07 Å
Volume 197.1 Å³ per formula unit, formation energy -40.86 eV per formula unit

### BaYInWO6
Space group F-43m (No. 216), 40 atoms in the conventional cell
Cell: a = 8.332 Å
Ba ×4 at 0.7500 0.2500 0.2500; neighbours 12 O at 2.95 Å
>>>
The page goes on here.

15. Adobe Refresh Manager

16. Adobe Acrobat Reader DC — Korean

17. Microsoft Visual C++ 2019 X86 Additional Runtime — 14.24.28127

18. Microsoft Teams

Both “Adobe Refresh Manager” and “Adobe Acrobat Reader DC — Korean” programs appear twice. The only different “data” is the “programInstanceId”. It shows that both payloads for each program are related to the same application. Therefore, I only wrote both programs once on above list.

Fourth Problem Solved

Next, we need to find all the wireless network connected to the system. If we look at tag_description table, we can see that Device Connectivity and Configuration tag_id is “11”. So, we will execute a query that can show us all payloads related to the device connectivity and configuration because the information about wireless network connected to the system will be shown too. The query is as follows:

select events_persisted.payload, events_persisted.full_event_name from events_persisted join event_tags on events_persisted.full_event_name_hash = event_tags.full_event_name_hash where event_tags.tag_id=11

There are 35665 rows as result. This will take a lot of time if we check all type of the full_event_name. So, we will modify the query a little bit to make sure that the payloads that will be shown are the payloads contain ‘SSID’. The modified query is as follows:

select events_persisted.payload, events_persisted.full_event_name from events_persisted join event_tags on events_persisted.full_event_name_hash = event_tags.full_event_name_hash where event_tags.tag_id=11 and events_persisted.payload LIKE ‘%SSID%’

Now, there are only 406 rows as result. We can analyze it faster using this query. After analyzing the result, we found payloads with full_event_name Microsoft.OneCore.NetworkingTriage.GetConnected.WiFiConnectedEvent. These payloads interest us because it shows us all the Wireless Network connected event. There are 22 payloads with this full_event_name. After analyzing all the 22 payloads, we can conclude that there are 5 wireless networks connected to the system. The list of the wireless networks is as follows:

Table 1. List of Wireless Networks connected to the system.

Both wireless network number 4 and 5 has the same SSID named “iptime” because “iptime” is free WiFi in Korea and can be found in most places. So, the system has connected to two different free WiFi because it has different AP Manufacturer and Model Name. Two payloads that show us the fifth wireless network (wireless network number 5) do not have the value of AP Manfacturer. Both payloads can only show the AP Model Name.

Fifth Problem Solved

Next, we need to find the external storage device mounted at “J:\”. Therefore, we can use “J:\” as filter on the payload column from events_persisted table to find any information related to this drive letter. The query is as follows:

select payload from events_persisted where payload LIKE ‘%j:\%’

After executing the query, there will be 3 rows shown as result. All three payloads have the same full_event_name which is Microsoft.Windows.Storage.StorageService.SdCardStatus. We can choose any of the three payloads and view it in JSON mode. There will be information about the volume name which is \\\\?\\Volume{5ef7fa9f-ee12–11eb-947e-58961d61ea8f}. From the volume name, we got the volume ID which is 5ef7fa9f-ee12–11eb-947e-58961d61ea8f. We will use this as filter on payload column from events_persisted table to find any information related to this volume ID. The query is as follows:

select payload from events_persisted where payload LIKE ‘%5ef7fa9f-ee12–11eb-947e-58961d61ea8f%’

There will be 72 rows as result. We can choose any of these payloads that contains disk ID information and look at the value because all payloads that contains disk ID has the same disk ID value. One of the full_event_name that we can look at to find the disk ID value is Microsoft.Windows.FileSystem.NTFS.Mount. The value of the disk ID is 68C652BC-96C4–3675–4A38–4E4F8558394D. This value will be used as filter on payload column from events_persisted table to find any information related to this disk ID. The query is as follows:

select payload from events_persisted where payload LIKE ‘%68C652BC-96C4–3675–4A38–4E4F8558394D%’

There will be 35 rows shown as result. From this result, we can identify some of the information of the external storage device mounted at “J:\”. Among the result, we can choose any of the payloads which full_event_name is Microsoft.Windows.Storage.Partmgr.DiskDiscovery and view it in JSON mode. There, we can see the information about the “manufacturer” (manufacturer), “model” (model), and “serial” (serial number).

· Manufacturer: SanDisk

· Model: Ultra USB 3.0

· Serial Number: 4C531001460807102273

We can also use the value of “vbr0” to find the file system used and the volume serial number. To make it easier to read, we will use HxD Hex Editor tool to help us read the “vbr0” value. We just need to copy “vbr0” value and paste it to HxD Hex Editor tool. The result is shown in Figure 2.

Figure 2. The value of “vbr0” opened using HxD Hex Editor.

We can see it clearly from 0x3 until 0x6 that the file system used is NTFS.

· File System: NTFS

After knowing the file system used, we can find the volume serial number from 0x48 until 0x4B (4 bytes little endian) which is 1A 20 0F 4E.

· Volume Serial Number: 1A20–0F4E

From the volume serial number, we can try to find the volume creation time. The tool that will be used to help us is DCode. After opening the tool, we just need to focus on Value Input box. We must change the format into Hexadecimal (Little-Endian) and input the value with volume serial number we got before. The result is shown in Figure 3.

Figure 3. Result of decoding the volume serial number into timestamp on DCode.

From the result above, we can see that GPS Time (UTC) is the only one that make sense. Therefore, the most likely volume creation time is on 2021–07–06 13:41:28 UTC+0.

· Volume Creation Time: 2021–07–06 13:41:28 UTC+0

From the result we got before (35 rows shown), we can find the connected and disconnected date/time of the external storage device. The payload with full_event_name Microsoft.Windows.Storage.Classpnp.DeviceGuidGenerated indicates the connected event (external storage plugged in to the system). Meanwhile, the payload with full_event_name Microsoft.Windows.Storage.Classpnp.DeviceRemoved indicates the disconnected event. We can view the “time” on the payloads in JSON mode. Below is the list of the connected and disconnected date/time.

Table 2. List of connected and disconnected date/time of the external storage device mounted at “J:\”.


1. The given file was collected from 17ZD90N-VX7BK model (LG Electronics) running on Windows (10.0.19043.1110.amd64fre.vb_release.191206–1406).

2. The time zone of the operating system installed on the system is UTC+9.

3. Below are the queries that the user entered using Edge browser.

4. Below is the list of all program installed on 2021–07–28.

· HashTab
· Microsoft.MicrosoftEdge.Stable
· AppUp.IntelGraphicsExperience
· Microsoft.Getstarted
· Microsoft.Office.OneNote
· Microsoft Visual C++ 2008 Redistributable — x64 9.0.30729.4148
· AccessData FTK Imager
· Microsoft Visual C++ 2019 X64 Minimum Runtime — 14.24.28127
· VMware Player
· Microsoft Visual C++ 2019 X64 Additional Runtime — 14.24.28127
· Chrome
· Microsoft Edge
· Microsoft Visual C++ 2008 Redistributable — x86 9.0.30729.4148
· Microsoft Visual C++ 2019 X86 Minimum Runtime — 14.24.28127
· Adobe Refresh Manager
· Adobe Acrobat Reader DC — Korean
· Microsoft Visual C++ 2019 X86 Additional Runtime — 14.24.28127
· Microsoft Teams

5. Below is the list of all wireless networks connected to the system.

6. Below is the information of the external storage device mounted at “J:\”

· Manufacturer: SanDisk
· Model: Ultra USB 3.0
· Serial Number: 4C531001460807102273
· Volume Serial Number: 1A20–0F4E
· Volume Creation Time: 2021–07–06 13:41:28 UTC+0
· File System: NTFS
· Below is the list of the connected and disconnected date/time.

The score I got from this problem is not perfect(160/200). That means something is wrong or missing here. So, feel free to leave any comments.

What follows is calculated results that someone left in the article.
~~~
## Mixtures of solids and their lowest-energy products at 0 K (computed)

36 GeS + 18 Er2S3 -> 17 Ge + 3 GeS2 + 4 Er9Ge4S21
Formation energies (eV): GeS -0.61; Er2S3 -11.98; Ge 0.00; GeS2 -1.32; Er9Ge4S21 -59.13.
ΔE = 17×(0.00) + 3×(-1.32) + 4×(-59.13) − 36×(-0.61) − 18×(-11.98) = -2.88 ± 1.4 eV

6 AgF + Rh -> 3 Ag2F + RhF3
Formation energies (eV): AgF -2.115; Rh 0.000; Ag2F -2.217; RhF3 -6.570.
ΔE = 3×(-2.217) + 1×(-6.570) − 6×(-2.115) − 1×(0.000) ≈ -0.53 ± 0.3 eV

NiO + Pb: no products of lower energy found

PbCl4 + Pt -> PbCl2 + PtCl2
Formation energies (eV): PbCl4 -3.59; Pt 0.00; PbCl2 -3.72; PtCl2 -1.37.
ΔE = 1×(-3.72) + 1×(-1.37) − 1×(-3.59) − 1×(0.00) = -1.50 ± 0.12 eV

PdBr2 + SiBr4: no products of lower energy found

4 BeSe + 15 Pd -> 4 BePd2 + Pd7Se4
Formation energies (eV): BeSe -2.106; Pd 0.000; BePd2 -1.591; Pd7Se4 -3.368.
ΔE = 4×(-1.591) + 1×(-3.368) − 4×(-2.106) − 15×(0.000) ≈ -1.31 ± 0.9 eV


## Crystal structures of GeS2 (±0.5 kcal/mol)

a) Pc, 75.0 Å³ per formula unit, relative energy 0.3 kcal/mol
   Ge: 4 S at 2.21–2.23 Å
   S: 2 Ge at 2.21–2.23 Å
b) I-42d, 68.5 Å³ per formula unit, relative energy 0.2 kcal/mol
   Ge: 4 S at 2.22 Å
   S: 2 Ge at 2.22 Å
c) P2_1/c, 76.5 Å³ per formula unit, relative energy 0.4 kcal/mol
   Ge: 4 S at 2.21–2.23 Å
   S: 2 Ge at 2.21–2.23 Å
d) I4_1/acd, 70.5 Å³ per formula unit, relative energy 0.0 kcal/mol
   Ge: 4 S at 2.21 Å
   S: 2 Ge at 2.21 Å
e) Fdd2, 75.0 Å³ per formula unit, relative energy 0.3 kcal/mol
   Ge: 4 S at 2.21–2.23 Å
   S: 2 Ge at 2.21–2.23 Å
f) P4_2/nmc, 65.5 Å³ per formula unit, relative energy 1.4 kcal/mol
   Ge: 4 S at 2.23 Å
   S: 2 Ge at 2.23 Å


## Mixtures of solids and their lowest-energy products at 0 K

3 GeS2 + 4 Sm → 3 Ge + 2 Sm2S3
Formation energies (kcal/mol): GeS2 -30.5; Sm 0.0; Ge 0.0; Sm2S3 -275.4.
ΔE = 3×(0.0) + 2×(-275.4) − 3×(-30.5) − 4×(0.0) ≈ -459 ± 10 kcal/mol

2 AlI3 + 3 Ca → 2 Al + 3 CaI2
Formation energies (kcal/mol): AlI3 -72; Ca 0; Al 0; CaI2 -128.
ΔE = 2×(0) + 3×(-128) − 2×(-72) − 3×(0) = -240 ± 5 kcal/mol

SrCl2 + GeCl4: no products of lower energy found

TcF4 + 2 ReF7 → 2 ReF6 + TcF6
Formation energies (kcal/mol): TcF4 -235; ReF7 -355; ReF6 -332; TcF6 -293.
ΔE = 2×(-332) + 1×(-293) − 1×(-235) − 2×(-355) = -12 ± 4 kcal/mol

NH3 + TmN: no products of lower energy found

GaI3 + Pr → Ga + PrI3
Formation energies (kcal/mol): GaI3 -53.73; Pr 0.00; Ga 0.00; PrI3 -142.24.
ΔE = 1×(0.00) + 1×(-142.24) − 1×(-53.73) − 1×(0.00) ≈ -89 ± 2 kcal/mol


2 GeS + Re → 2 Ge + ReS2
Formation energies (kJ/mol): GeS −59; Re 0; Ge 0; ReS2 −178.
ΔE = 2×(0) + 1×(−178) − 2×(−59) − 1×(0) = −60 ± 16 kJ/mol

HoI3 + BI3: no products of lower energy found

PdSe + 2 Li → Pd + Li2Se
Formation energies (kJ/mol): PdSe −75; Li 0; Pd 0; Li2Se −421.
ΔE = 1×(0) + 1×(−421) − 1×(−75) − 2×(0) = −346 ± 15 kJ/mol

Nd2O3 + Cr: no products of lower energy found
~~~
(end of the data)



Williams Kosasi

I have so much interest in DFIR and love any challenge that is given to me.